Seven years — and multiple console generations — after its initial release, Rockstar's Grand Theft Auto 5 is still updated with new content to this day. While the title initially released with only its huge iconic Los Santos map and massive heist story mode adventure, the record-breaking title has expanded over the years to focus on a massive online mode which is still popular to this day.
Last week saw the release of the latest update to the popular GTA Online experience with the Cayo Perico Heist DLC , which Rockstar claimed as their “largest and most ambitious yet” adventure to date. The update featured plenty of new content to be experienced solo or with a team, including a new heist mission and a whole new offshore island to experience.
Despite having yet to receive an official confirmation of its development, Grand Theft Auto 6 is possibly the most anticipated game at the moment, with Rockstar's most recent release, Red Dead Redemption 2 , failing to hold the popularity of its predecessor.
In an interview with GQ Magazine , Rockstar developers Tarek Hamad and Scott Butchard commented on their future plans for further single player experiences, including the Grand Theft Auto universe. When asked regarding their single players plans, Butchard commented:
“I think you can see that with Online and I think going forward we’re going to inject more of that single-player element in there”
And when asked if the team intend to continue developing single-player experiences in the Grand Theft Auto universe, Hamad teased: “Absolutely.”
The gaming world in 2020 is increasingly moving further and further towards online multiplayer-driven experiences as single-player titles continually get left behind in the industry. Even one of this year's most anticipated single-player story titles, Cyberpunk 2077 , has already announced its plans for a multiplayer experience in the years to come. Grand Theft Auto 5 never really put much focus into its story mode after release, receiving no significant content updates after launch despite years of rumors and speculation surrounding a story DLC.
The success of GTA Online had led many to believe that, when it came to developing its next title in the Grand Theft Auto universe, it was possible Rockstar may choose to leave behind the single-player aspect to put more focus on a larger online world. These comments appear to put these rumors to bed, which is sure to excite many Grand Theft Auto fans after the story mode and its three original protagonists — Michael, Trevor, and Franklin — proved to be extremely highly regarded and garnered numerous awards.
Grand Theft Auto 5 is available now on PS4, PS3, Xbox One, Xbox 360, and next-gen consoles via backwards compatibility — with a full upgraded version coming to PS5 in 2021.

Count the lines further on that hold "potential".

<<<
Proton affinities of O=C1NC(=O)C(C2CCC2)C1B(O)O (computed, gas phase, 298.15 K, machine-learned potential, ±0.6 kcal/mol)

{"ion_formed": "O=C1NC(=[OH+])C(C2CCC2)C1B(O)O", "atom": "O", "proton_affinity_kcal_per_mol": 202.6}
{"ion_formed": "O=C1NC(=[OH+])C(B(O)O)C1C1CCC1", "atom": "O", "proton_affinity_kcal_per_mol": 197.9}

* * *

**Calculated geometry and vibrations (isolated molecules, Å, at the energy minimum)**

**N#C[C@H](O)CS, C3H5NOS**

Vibrational wavenumbers, cm⁻¹: 98, 167, 212, 283, 296, 420, 483, 575, 651, 693, 807, 855, 970, 1057, 1120, 1217, 1259, 1322, 1353, 1434, 1463, 2287, 2693, 3079, 3091, 3143, 3739
Zero-point energy: 208.0 kJ/mol
Entropy at 298.15 K (vibrations below 60 cm^-1 counted as 60): 342.1 J/(mol K)
Rotational constants (GHz): 3.993, 2.179, 1.719

11
N#C[C@H](O)CS C3H5NOS
S -0.342 1.198 1.543
O 1.411 0.528 -0.934
H -0.098 -0.491 -1.774
C -0.866 0.567 -0.070
H -1.767 -0.033 0.031
N 0.668 -2.434 0.596
C 0.494 -1.478 -0.030
H 1.618 0.912 -0.072
H -0.268 0.006 2.151
H -1.090 1.447 -0.669
C 0.239 -0.222 -0.773

**N#C[C@H](O)Cc1ccc(Cl)cc1, C9H8ClNO**

Vibrational wavenumbers, cm⁻¹: 43, 61, 80, 139, 177, 229, 270, 323, 352, 372, 398, 420, 431, 511, 579, 618, 643, 687, 754, 784, 839, 847, 885, 925, 969, 986, 1023, 1037, 1101, 1122, 1128, 1200, 1214, 1233, 1254, 1311, 1331, 1347, 1378, 1432, 1441, 1483, 1533, 1619, 1648, 2286, 3060, 3098, 3116, 3179, 3189, 3213, 3215, 3786
Zero-point energy: 396.6 kJ/mol
Entropy at 298.15 K (vibrations below 60 cm^-1 counted as 60): 438.3 J/(mol K)
Rotational constants (GHz): 1.760, 0.423, 0.385

20
N#C[C@H](O)Cc1ccc(Cl)cc1 C9H8ClNO
H 1.397 -1.583 -0.408
C 1.055 -0.851 0.312
O -1.536 1.242 -1.785
N 1.126 -0.352 -3.206
C -0.692 0.516 1.231
H 2.984 -0.660 1.247
C 1.954 -0.335 1.235
C -0.277 -0.435 0.297
C -1.237 -0.952 -0.738
H -0.911 1.591 -1.141
H -1.724 0.840 1.240
C -1.216 -0.106 -2.020
C 0.198 1.046 2.159
H -0.124 1.779 2.883
H -2.257 -0.918 -0.357
C 1.517 0.613 2.151
H -1.004 -1.985 -0.998
C 0.092 -0.235 -2.701
Cl 2.631 1.262 3.304
H -1.976 -0.477 -2.705

**N#CC[C@](O)(C#N)C(=O)O, C5H4N2O3**

Vibrational wavenumbers, cm⁻¹: 62, 71, 104, 130, 184, 242, 313, 338, 364, 419, 440, 472, 509, 569, 603, 632, 732, 790, 921, 949, 1060, 1096, 1154, 1198, 1291, 1349, 1376, 1444, 1470, 1834, 2290, 2306, 3087, 3144, 3718, 3765
Zero-point energy: 241.8 kJ/mol
Entropy at 298.15 K (vibrations below 60 cm^-1 counted as 60): 411.1 J/(mol K)
Rotational constants (GHz): 1.841, 1.163, 0.994

14
N#CC[C@](O)(C#N)C(=O)O C5H4N2O3
C -0.279 -0.714 -1.757
O -0.290 -1.667 0.978
H 0.088 -2.265 1.636
O 1.253 0.896 -0.951
H -1.845 0.279 0.097
C -0.967 0.904 -0.056
H -1.196 1.659 -0.805
H 2.055 0.531 -0.551
C -0.603 1.551 1.202
N -0.297 2.022 2.212
C 0.204 0.059 -0.589
O 1.856 -1.009 0.776
N -0.677 -1.310 -2.664
C 0.699 -0.938 0.471

**N#CC[C@](O)(C#N)CCO, C6H8N2O2**

Vibrational wavenumbers, cm⁻¹: 57, 72, 104, 156, 190, 213, 261, 295, 317, 367, 372, 407, 483, 495, 582, 622, 664, 692, 858, 902, 961, 972, 1014, 1071, 1113, 1144, 1148, 1232, 1258, 1297, 1324, 1349, 1385, 1444, 1468, 1472, 1477, 1533, 2284, 2303, 3040, 3054, 3080, 3087, 3113, 3135, 3695, 3863
Zero-point energy: 367.4 kJ/mol
Entropy at 298.15 K (vibrations below 60 cm^-1 counted as 60): 421.4 J/(mol K)
Rotational constants (GHz): 2.007, 0.918, 0.874

18
N#CC[C@](O)(C#N)CCO C6H8N2O2
N -1.900 2.828 1.058
C -1.039 2.462 0.380
H 1.007 2.279 -0.016
C 0.057 1.962 -0.444
H 1.201 0.086 1.234
H 1.397 -0.785 -1.242
C 0.121 -1.724 0.823
C -1.170 -0.048 -1.178
>>>

1